




I'm new to linq-to-sql (and sql for that matter), and I've started to gather evidence that maybe I'm not doing things the right way, so I wanted to see what you all have to say.

(calculated results from elsewhere)
/*
Relaxed crystal structures (calculated, from a machine-learned potential, ±5 kJ/mol per atom)

Cr4TiN4
Space group P-1 (No. 2), 18 atoms in the conventional cell
Cell: a = 4.978 Å, b = 5.209 Å, c = 7.631 Å, α = 79.20 °, β = 72.84 °, γ = 67.72 °
Ti ×2 at 0.5958 0.7809 0.1983
Cr ×2 at 0.8684 0.6890 0.7836
Cr ×2 at 0.2234 0.7437 0.9702
Cr ×2 at 0.0356 0.7627 0.4003
Cr ×2 at 0.5492 0.2582 0.3959
N ×2 at 0.2859 0.0098 0.4040
N ×2 at 0.8047 0.9175 0.9594
N ×2 at 0.3857 0.5275 0.1891
N ×2 at 0.2145 0.4816 0.5996
Volume 87.2 Å³ per formula unit, formation energy −533 kJ/mol

CrVN2
Space group R-3m (No. 166), 12 atoms in the conventional cell
Cell: a = 2.941 Å, c = 14.142 Å
V ×3 at 0.3333 0.6667 0.1667
Cr ×3 at 0.0000 0.0000 0.0000
N ×6 at 0.0000 0.0000 0.2510
Volume 35.3 Å³ per formula unit, formation energy −312 kJ/mol
Same arrangement of atoms: MnZrN2, AgSnSe2, NaBiTe2, ZrNbN2

CrWN2
Space group R3m (No. 160), 12 atoms in the conventional cell
Cell: a = 2.871 Å, c = 15.949 Å
Cr ×3 at 0.0000 0.0000 0.1683
W ×3 at 0.0000 0.0000 0.0009
N ×3 at 0.3333 0.6667 0.2508
N ×3 at 0.6667 0.3333 0.0852
Volume 38.0 Å³ per formula unit, formation energy −150 kJ/mol

YCrN2
Space group Pbca (No. 61), 64 atoms in the conventional cell
Cell: a = 5.819 Å, b = 11.796 Å, c = 12.213 Å
Y ×8 at 0.0260 0.0938 0.3155
Y ×8 at 0.4746 0.2514 0.4165
Cr ×8 at 0.6588 0.9619 0.4531
Cr ×8 at 0.5520 0.3582 0.2068
N ×8 at 0.6791 0.3637 0.5244
N ×8 at 0.1422 0.3970 0.4694
N ×8 at 0.2826 0.2346 0.2409
N ×8 at 0.2771 0.4684 0.1985
Volume 52.4 Å³ per formula unit, formation energy −366 kJ/mol

ZnCr2N2
Space group P-4m2 (No. 115), 5 atoms in the conventional cell
Cell: a = 3.682 Å, c = 5.299 Å
Zn ×1 at 0.0000 0.0000 0.5000
Cr ×2 at 0.5000 0.5000 0.2499
N ×2 at 0.5000 0.0000 0.7287
Volume 71.8 Å³ per formula unit, formation energy 221 kJ/mol
Same arrangement of atoms: ZnNi2N2

ZnCrN2
Space group Pna2_1 (No. 33), 16 atoms in the conventional cell
Cell: a = 5.523 Å, b = 6.379 Å, c = 5.158 Å
Zn ×4 at 0.0889 0.8777 0.9990
Cr ×4 at 0.0761 0.3734 0.9967
N ×4 at 0.0654 0.3891 0.3586
N ×4 at 0.1003 0.8600 0.3957
Volume 45.4 Å³ per formula unit, formation energy −76 kJ/mol

Na3Cr
Space group I4/mmm (No. 139), 8 atoms in the conventional cell
Cell: a = 4.949 Å, c = 9.627 Å
Na ×2 at 0.0000 0.0000 0.5000
Na ×4 at 0.5000 0.0000 0.2500
Cr ×2 at 0.5000 0.5000 0.5000
Volume 117.9 Å³ per formula unit, formation energy 197 kJ/mol
Same arrangement of atoms: Dy3Y, RuIr3, Ba3Nd, YbY3

Na5CrO4
Space group Pbca (No. 61), 80 atoms in the conventional cell
Cell: a = 5.925 Å, b = 17.619 Å, c = 10.523 Å
Na ×8 at 0.4117 0.0637 0.9234
Na ×8 at 0.9169 0.7478 0.9269
Na ×8 at 0.5705 0.5006 0.8404
Na ×8 at 0.4092 0.6739 0.8215
Na ×8 at 0.8877 0.3638 0.8060
Cr ×8 at 0.3131 0.3781 0.9594
O ×8 at 0.6272 0.3821 0.9754
O ×8 at 0.2165 0.2916 0.8682
O ×8 at 0.1842 0.4504 0.8505
O ×8 at 0.7373 0.1251 0.8633
Volume 137.3 Å³ per formula unit, formation energy −1598 kJ/mol

-----

Crystal structures (computed, from a machine-learned potential, ±5 kJ/mol per atom)

### Cu3LaRu4O12
Space group Im-3 (No. 204), 40 atoms in the conventional cell
Cell: a = 7.445 Å
La ×2 at 0.5000 0.5000 0.5000; neighbours 12 O at 2.62 Å
Cu ×6 at 0.5000 0.0000 0.5000; neighbours 4 O at 1.94 Å
Ru ×8 at 0.7500 0.2500 0.7500; neighbours 6 O at 1.99 Å
O ×24 at 0.6738 0.1937 0.5000; neighbours 1 Cu at 1.94 Å, 2 Ru at 1.99 Å, 1 La at 2.62 Å
Volume 206.3 Å³ per formula unit, formation energy -2563 kJ/mol

### FeSi2N3
*/

In my staff allocation application I allow the user to create assignments between employees and projects. At the beginning of the application, I open up a linq-to-sql data context to my management database. Throughout the program, I never let that data context go. As a matter of fact, most of the form constructors take this data context as one of their arguments.

I kinda thought that this was the way to do things until I read through another SO question where the asker was discussing repetitively re-creating the data context throughout his program and then "attaching" the entities to the new data contexts as needed. This would help me get around the problem I've been having wherein things are "sneaking" into my database.

So where would you use the first style (and don't be ashamed to say never), and where would you use the second style?

+4  A: 

If you are writing a web application in, say, ASP.NET MVC, or a web service, you will be recreating the DataContext each time, as the application is "stateless" between page GETs and POSTs.

If you are writing a Winforms or WPF application, you can do it the same way, although holding a DataContext open can be easier to do, since Winforms applications are stateful (i.e. you have a container for the DataContext to live).

What follows is calculated results that someone left in the piece.
'''
Crystal structures (calculated, from a machine-learned potential, ±5 kJ/mol per atom)

ZnCu2SnS4
Space group Pmn2_1 (No. 31), 16 atoms in the conventional cell
Cell: a = 7.602 Å, b = 6.618 Å, c = 6.295 Å
Zn ×2 at 0.0000 0.8361 0.5024
Cu ×4 at 0.7501 0.3296 0.4957
Sn ×2 at 0.0000 0.1653 0.0017
S ×4 at 0.7453 0.3430 0.1305
S ×2 at 0.0000 0.1710 0.6192
S ×2 at 0.0000 0.8239 0.1295
Volume 158.3 Å³ per formula unit, formation energy -481 kJ/mol

---

WN2
Space group Pbca (No. 61), 24 atoms in the conventional cell
Cell: a = 5.397 Å, b = 9.348 Å, c = 5.651 Å
W ×8 at 0.1750 0.3727 0.3560
N ×8 at 0.8036 0.4927 0.3627
N ×8 at 0.4598 0.2662 0.3954
Volume 35.6 Å³ per formula unit, formation energy -15 kJ/mol

---

AlH3O3
Space group P2_1 (No. 4), 56 atoms in the conventional cell
Cell: a = 4.948 Å, b = 8.768 Å, c = 9.604 Å, β = 91.67 °
Al ×2 at 0.7350 0.3271 0.5008
Al ×2 at 0.2849 0.8485 0.9999
Al ×2 at 0.7673 0.6533 0.4984
Al ×2 at 0.2206 0.1791 0.9972
H ×2 at 0.0463 0.2971 0.7039
H ×2 at 0.8904 0.9207 0.1225
H ×2 at 0.3238 0.5961 0.3710
H ×2 at 0.5242 0.2079 0.7930
H ×2 at 0.7269 0.8907 0.5972
H ×2 at 0.4177 0.3206 0.2048
H ×2 at 0.7977 0.0793 0.3875
H ×2 at 0.0776 0.6941 0.7980
H ×2 at 0.1369 0.9901 0.7066
H ×2 at 0.0903 0.4864 0.1114
H ×2 at 0.3686 0.9991 0.2973
H ×2 at 0.4198 0.5554 0.8954
O ×2 at 0.0581 0.3026 0.6034
O ×2 at 0.9801 0.8243 0.1120
O ×2 at 0.4435 0.6807 0.3879
O ×2 at 0.5250 0.2074 0.8940
O ×2 at 0.5972 0.8091 0.6059
O ×2 at 0.4028 0.3356 0.1044
O ×2 at 0.9037 0.1721 0.3910
O ×2 at 0.0987 0.6851 0.8990
O ×2 at 0.1099 0.9851 0.6056
O ×2 at 0.8969 0.5054 0.1078
O ×2 at 0.3815 0.9960 0.3985
O ×2 at 0.6071 0.5233 0.8940
Volume 52.1 Å³ per formula unit, formation energy -1339 kJ/mol

---

Li6Cu5F14
Space group Cc (No. 9), 100 atoms in the conventional cell
Cell: a = 11.115 Å, b = 10.619 Å, c = 9.776 Å, β = 94.18 °
Li ×4 at 0.0176 0.0216 0.9588
Li ×4 at 0.7989 0.3995 0.5091
Li ×4 at 0.8475 0.3521 0.0079
Li ×4 at 0.0063 0.3173 0.4460
Li ×4 at 0.1353 0.3635 0.9916
Li ×4 at 0.2590 0.4162 0.4772
Cu ×4 at 0.8132 0.1912 0.7084
Cu ×4 at 0.6321 0.3895 0.7447
Cu ×4 at 0.7122 0.6726 0.7247
Cu ×4 at 0.0144 0.4814 0.7321
Cu ×4 at 0.3542 0.3906 0.7742
F ×4 at 0.1932 0.7847 0.5936
F ×4 at 0.6393 0.4374 0.3472
F ×4 at 0.9974 0.0640 0.1356
F ×4 at 0.7775 0.3272 0.8342
F ×4 at 0.0219 0.1466 0.3982
F ×4 at 0.7385 0.4625 0.1015
F ×4 at 0.8703 0.3707 0.3511
F ×4 at 0.9386 0.3309 0.6249
F ×4 at 0.9936 0.4075 0.0459
F ×4 at 0.1206 0.4168 0.3660
F ×4 at 0.1854 0.3216 0.8238
F ×4 at 0.2740 0.2802 0.5907
F ×4 at 0.2773 0.4405 0.0827
F ×4 at 0.3819 0.4087 0.3538
Volume 287.7 Å³ per formula unit, formation energy -5573 kJ/mol

---

Tm5Ir3
Space group P6_3/mcm (No. 193), 16 atoms in the conventional cell
Cell: a = 8.173 Å, c = 6.031 Å
Tm ×4 at 0.3333 0.6667 0.5000
Tm ×6 at 0.2583 0.0000 0.7500
Ir ×6 at 0.6090 0.0000 0.7500
Volume 174.4 Å³ per formula unit, formation energy -597 kJ/mol

---

Li4Co3FeP4O16
Space group Pm (No. 6), 28 atoms in the conventional cell
Cell: a = 4.667 Å, b = 5.909 Å, c = 10.157 Å, β = 90.04 °
Li ×2 at 1.0000 0.7495 0.9988
Li ×2 at 0.5001 0.2500 0.5014
Fe ×1 at 0.0260 0.5000 0.2792
Co ×1 at 0.9797 0.0000 0.7222
Co ×1 at 0.5199 0.0000 0.2206
Co ×1 at 0.4797 0.5000 0.7792
P ×1 at 0.9168 0.5000 0.5953
P ×1 at 0.5838 0.5000 0.0924
P ×1 at 0.4170 0.0000 0.9061
P ×1 at 0.0818 0.0000 0.4067
O ×1 at 0.7927 0.5000 0.4553
O ×2 at 0.7797 0.7061 0.6667
O ×1 at 0.7569 0.0000 0.4026
O ×1 at 0.7420 0.0000 0.9027
O ×2 at 0.7191 0.7066 0.1639
'''

In general, it is probably sensible to open a DataContext each time you need to complete a "unit of work." The DataContext itself is fairly lightweight, so opening one for each "transaction" is not that big of a deal. This practice is also consistent with software layers in enterprise applications (i.e. Database, DAL, Service Layer, Repository, etc.), and helps to enforce separation of concerns between the requisite layers.

Robert Harvey
+1  A: 

The generally recommended way of doing things is to create a new DataContext for each atomic operation. DataContext's are actually quite cheap to instantiate, and are very well suited to rapid turnover.

As a general rule of thumb, I tend to instantiate a DataContext, perform a CRUD operation, then dispose of it again. This could be the updating of a single entity, or inserting a load of objects. Do whatever makes the most sense for your scenario.

Just be careful if you're passing entities from your context around, as exceptions will be thrown if you try to enumerate or retrieve related data - it's best practice to transform the LINQ entities into independent objects (for example, a Person LINQ entity could be transformed into a PersonResult, which is consumed by the logic layer of your solution).

Hope that helps!
